Saturday, October 30, 2010



We have all been offended at one time or another on our spiritual journey by people, and how they have treated us. There is a very interesting verse in the OT about offences. (Ps 119:165). In the KJV it reads "Great peace have they which love Thy law:  and nothing shall offend them." Other translations use different words, such as the NLT "Those who love your instructions have great peace and do not stumble". But the message is the same, offences are a cause of "stumbling", and knowledge of, and love for God's Word, is the means of preventing offences! This would seem to be an easy answer to preventing this problem of being offended. Then why don't we just read and heed God's eternal Word, that is "Forever settled in heaven" (Ps 119:89)? That is probably one of those questions that are difficult to answer!

In the NT we read of people being offended by some statements of Jesus. For example in (Matt 13:53-57) when Jesus taught in His home town of Nazareth, verse 57 states "And they were deeply offended and refused to believe in Him" NLT. Jesus often made statements that offended people, and His Word still offends certain people today. Especially when it clearly states something that they don't want to hear! Our society has become so "ego-centric", or focused on self, that we only want to hear things that make us feel good. Our Creator God knows what we need to hear, to help us grow in our faith, and to become more like His Son. So when He sees us getting off in our pursuit of other things, and following the ways of the world, He will use His Word to bring correction to us. But because of our carnal nature that wants its own way, we can become "offended" by the truth of the Word.

There is a very scary scripture recorded in (2 Thess 2:9-11), in the NLT we read about the effect of believing the lies of the coming Antichrist "He will use every kind of evil deception to fool those who are on their way to destruction, because they refuse to love and accept the truth that would save them. So God will cause them to be greatly deceived, and they will believe these lies. Then they will be condemned for enjoying evil rather than believing the truth". Paul is very clear in this chapter that Jesus cannot come back until after the Antichrist appears on the scene. This truth offends certain people who have believed in a "any moment" rapture. We need to "love and accept the truth" in order to prevent being deceived! This is a critical truth for followers of Jesus to understand!!
Sincerely submitted.
Dave Jamer

Wednesday, October 20, 2010



(simulation data from elsewhere)
# Crystal structures (calculated, ±0.03 eV per atom)

### Mg14YSiO16
Space group P1 (No. 1), 32 atoms in the conventional cell
Cell: a = 4.333 Å, b = 8.498 Å, c = 8.738 Å, α = 90.47 °, β = 91.30 °, γ = 90.67 °
Y ×1 at 0.0049 0.9814 0.9876; neighbours 6 O at 2.15–2.37 Å
Mg ×1 at 0.0056 0.0088 0.4979; neighbours 6 O at 2.03–2.17 Å
Mg ×1 at 0.0080 0.4940 0.4928; neighbours 6 O at 1.96–2.20 Å
Mg ×1 at 0.4818 0.7362 0.0039; neighbours 6 O at 2.02–2.37 Å
Mg ×1 at 0.5140 0.2752 0.0002; neighbours 6 O at 2.12–2.45 Å
Mg ×1 at 0.5093 0.7496 0.4974; neighbours 6 O at 2.06–2.17 Å
Mg ×1 at 0.5093 0.2529 0.4948; neighbours 6 O at 2.08–2.25 Å
Mg ×1 at 0.5036 0.0000 0.2570; neighbours 6 O at 2.09–2.17 Å
Mg ×1 at 0.4902 0.5002 0.2569; neighbours 6 O at 2.04–2.17 Å
Mg ×1 at 0.5053 0.0029 0.7315; neighbours 6 O at 2.05–2.44 Å
Mg ×1 at 0.5221 0.5017 0.7368; neighbours 5 O at 2.08–2.20 Å
Mg ×1 at 0.9957 0.7551 0.2722; neighbours 6 O at 1.96–2.20 Å
Mg ×1 at 0.0053 0.2440 0.2472; neighbours 6 O at 2.09–2.17 Å
Mg ×1 at 0.0222 0.7369 0.7262; neighbours 5 O at 2.01–2.41 Å
Mg ×1 at 0.0143 0.2646 0.7517; neighbours 6 O at 2.02–2.31 Å
Si ×1 at 0.9692 0.5174 0.0365; neighbours 3 O at 1.66–1.88 Å
O ×1 at 0.0029 0.9980 0.2589; neighbours 5 Mg at 2.07–2.17 Å, 1 Y at 2.37 Å
O ×1 at 0.9907 0.4976 0.2510; neighbours 1 Si at 1.88 Å, 5 Mg at 2.11–2.19 Å
O ×1 at 0.0022 0.0198 0.7304; neighbours 5 Mg at 2.03–2.41 Å, 1 Y at 2.27 Å
O ×1 at 0.0275 0.4997 0.7174; neighbours 5 Mg at 1.96–2.20 Å
O ×1 at 0.4882 0.7500 0.2618; neighbours 6 Mg at 2.06–2.25 Å
O ×1 at 0.5067 0.2511 0.2466; neighbours 6 Mg at 2.12–2.17 Å
O ×1 at 0.5390 0.7466 0.7357; neighbours 6 Mg at 2.08–2.36 Å
O ×1 at 0.5144 0.2568 0.7526; neighbours 6 Mg at 2.09–2.25 Å
O ×1 at 0.5081 0.9868 0.0107; neighbours 4 Mg at 2.13–2.45 Å, 2 Y at 2.17–2.18 Å
O ×1 at 0.3484 0.5089 0.0197; neighbours 1 Si at 1.66 Å, 3 Mg at 2.02–2.15 Å
O ×1 at 0.5054 0.0050 0.4965; neighbours 6 Mg at 2.05–2.17 Å
O ×1 at 0.5096 0.4980 0.4902; neighbours 6 Mg at 2.04–2.17 Å
O ×1 at 0.9466 0.7222 0.0506; neighbours 1 Si at 1.75 Å, 3 Mg at 1.96–2.37 Å, 1 Y at 2.29 Å
O ×1 at 0.0302 0.2338 0.0027; neighbours 4 Mg at 2.12–2.27 Å, 1 Y at 2.15 Å
O ×1 at 0.0099 0.7529 0.4968; neighbours 6 Mg at 1.96–2.20 Å
O ×1 at 0.0097 0.2518 0.4880; neighbours 6 Mg at 2.06–2.31 Å
Volume 321.6 Å³ per formula unit, formation energy -91.79 eV per formula unit

### BiI3
Space group P2_1/c (No. 14), 16 atoms in the conventional cell
Cell: a = 7.358 Å, b = 12.906 Å, c = 7.459 Å, β = 109.93 °
Bi ×4 at 0.5003 0.6667 0.5010; neighbours 6 I at 3.07–3.08 Å
I ×4 at 0.7655 0.4996 0.7539; neighbours 2 Bi at 3.08 Å
I ×4 at 0.2415 0.6654 0.7491; neighbours 2 Bi at 3.07 Å
I ×4 at 0.7603 0.8338 0.7540; neighbours 2 Bi at 3.07 Å
Volume 166.5 Å³ per formula unit, formation energy -1.58 eV per formula unit
The page goes on here.

The residents of New Brunswick have just come through an election that has seen the ruling Liberal Party defeated after only one term in office. So for the last month or so, we have been bombarded with election talk. However I have a different type of election in mind, one that is mentioned in the Bible in various places. One of these places is in (Eph 1:3-14), where Paul uses the term "in Christ" several times. This is a very important NT phrase, and implies that the moment we repent from our sinful ways (Rom 3:23), and receive Jesus as our Savior, we are "born again" into the Family of God, and are then "in Christ" for eternity. (see John 1:10-13). Then in (2 Cor 5:17) we read about anyone who is "in Christ" is a "new creation", this refers to our new birth (John 3:3-5), or our now being part of the "New Covenant".

+++
Crystal structures (calculated, ±1.2 kcal/mol per atom)

### Li9Mn7O16
Space group C2/m (No. 12), 64 atoms in the conventional cell
Cell: a = 38.218 Å, b = 2.805 Å, c = 5.261 Å, β = 90.91 °
Li ×4 at 0.5592 0.0000 0.8555
Li ×4 at 0.6865 0.0000 0.4515
Li ×4 at 0.8134 0.0000 0.0514
Li ×4 at 0.9437 0.0000 0.6321
Li ×2 at 0.0000 0.5000 0.5000
Mn ×2 at 0.0000 0.0000 0.0000
Mn ×4 at 0.6237 0.5000 0.6463
Mn ×4 at 0.7499 0.5000 0.2499
Mn ×4 at 0.8759 0.5000 0.8522
O ×4 at 0.5279 0.0000 0.1526
O ×4 at 0.6534 0.0000 0.7793
O ×4 at 0.7791 0.0000 0.3844
O ×4 at 0.9036 0.0000 0.9958
O ×4 at 0.5283 0.5000 0.7092
O ×4 at 0.6535 0.5000 0.2837
O ×4 at 0.7792 0.5000 0.8850
O ×4 at 0.9048 0.5000 0.4942
Volume 282.0 Å³ per formula unit, formation energy -1574 kcal/mol

---

### Na24Ca10Nb2Si9S9O72
Space group P1 (No. 1), 126 atoms in the conventional cell
Cell: a = 9.097 Å, b = 9.146 Å, c = 22.103 Å, α = 89.55 °, β = 89.81 °, γ = 60.33 °
Na: neighbours 6 to 9 O at 2.17–3.04 Å
Ca: neighbours 6 to 8 O at 2.20–3.14 Å
Nb: neighbours 6 O at 1.83–2.30 Å
Si: neighbours 4 O at 1.58–1.75 Å
S: neighbours 4 O at 1.45–1.51 Å
O: neighbours 0 to 1 Si at 1.58–1.75 Å, 1 to 4 Na at 2.17–3.04 Å, 0 to 2 Ca at 2.20–3.14 Å, 0 to 1 S at 1.45–1.51 Å, 0 to 1 Nb at 1.83–2.30 Å
Volume 1597.9 Å³ per formula unit, formation energy -7441 kcal/mol

---

### Tb2CuAl
Space group P4/mmm (No. 123), 4 atoms in the conventional cell
Cell: a = 3.442 Å, c = 7.411 Å
Tb ×2 at 0.0000 0.0000 0.2633
Al ×1 at 0.5000 0.5000 0.0000
Cu ×1 at 0.5000 0.5000 0.5000
Volume 87.8 Å³ per formula unit, formation energy -32 kcal/mol
Same arrangement of atoms: Ce2AgIn, MgCe2Zn

---

### LaIrSn
Space group P-62m (No. 189), 9 atoms in the conventional cell
Cell: a = 7.480 Å, c = 4.186 Å
La ×3 at 0.5854 0.0000 0.5000
Sn ×3 at 0.2471 0.0000 0.0000
Ir ×2 at 0.3333 0.6667 0.0000
Ir ×1 at 0.0000 0.0000 0.5000
Volume 67.6 Å³ per formula unit, formation energy -58 kcal/mol
Same arrangement of atoms: GdCuCd, NdIrSn, TbPtSn, NaBaBi

---

### CoNi
Space group R-3m (No. 166), 6 atoms in the conventional cell
Cell: a = 2.467 Å, c = 12.208 Å
Co ×3 at 0.6667 0.3333 0.3333
Ni ×3 at 0.3333 0.6667 0.1667
Volume 21.5 Å³ per formula unit, formation energy 0 kcal/mol
Same arrangement of atoms: MnIr, CrPd, PdCu, FeAu

---

### Sr3Cu2Pr3Mn2O13
Space group Amm2 (No. 38), 46 atoms in the conventional cell
Cell: a = 5.409 Å, b = 5.409 Å, c = 19.826 Å
Sr ×2 at 0.5000 0.5000 0.8184
Sr ×2 at 0.0000 0.0000 0.9992
Sr ×2 at 0.5000 0.5000 0.9971
Pr ×2 at 0.0000 0.0000 0.8223
Pr ×2 at 0.5000 0.0000 0.6803
Pr ×2 at 0.0000 0.5000 0.6799
Mn ×2 at 0.5000 0.5000 0.5943
Mn ×2 at 0.5000 0.0000 0.9054
Cu ×2 at 0.0000 0.0000 0.5965
Cu ×2 at 0.0000 0.5000 0.9015
O ×2 at 0.5000 0.5000 0.6940
O ×2 at 0.0000 0.0000 0.7095
O ×2 at 0.0000 0.5000 0.7897
O ×2 at 0.5000 0.0000 0.7994
O ×8 at 0.7479 0.7518 0.5970
O ×8 at 0.7532 0.2452 0.9058
O ×2 at 0.5000 0.5000 0.5008
Volume 290.0 Å³ per formula unit, formation energy -1435 kcal/mol

---

### K4Na4VMo7O20
Space group P1 (No. 1), 144 atoms in the conventional cell
Cell: a = 10.954 Å, b = 11.206 Å, c = 17.021 Å, α = 109.19 °, β = 108.45 °, γ = 90.45 °
K: neighbours 9 to 10 O at 2.45–3.44 Å
Na: neighbours 7 to 9 O at 2.16–3.04 Å
V: neighbours 4 O at 1.75–1.87 Å, 0 to 1 Mo at 2.77 Å
Mo: neighbours 4 to 6 O at 1.81–2.37 Å, 0 to 2 Mo at 2.39–2.88 Å, 0 to 1 V at 2.77 Å
O: neighbours 0 to 3 Mo at 1.81–2.37 Å, 0 to 4 Na at 2.16–3.04 Å, 0 to 4 K at 2.45–3.44 Å, 0 to 2 V at 1.75–1.87 Å
+++

This is the position we find ourselves in as followers of Jesus, we didn't deserve it, as members of the fallen race of human descendants of Adam, but because of God's grace, He accepted us as part of "His Forever Family"! This is the heart of the gospel, that our Creator God would make provision for us to become part of His family. This is all part of what the Bible refers to as "election", or "predestination" (Rom 8:29-30). In other words, as I understand it, even before He created our universe, He knew by His "foreknowledge", those humans who would accept His offer of grace, and receive the gift of salvation, and those who would not. He created us all with a free will to make choices, and He always respects our freedom to choose. Some people believe that predestination means that God has predestined some to be saved, and some to be lost. But this is a false teaching, based on a lack of understanding of God's foreknowledge. Because He knows everything in advance, he knows the choices we will make, before we make them! That should put the "fear of God" into the heart of all of us, and make us a lot more thankful for His grace!

A brief study of scriptures that mention election, like (Rom 11:28) and
(2 Peter 1:10-11), along with (Rom 8:29-30), should help us to understand a little more how great and marvelous God's provision for us is in His Son!
The next time you read Paul's letters, like Ephesians or Colossians, count the number of times he uses the phrase "in Christ". And then thank God for the words of Peter to "make your call and election sure" (2 Peter 1:10)!!
Sincerely submitted.
Dave Jamer

Tuesday, October 12, 2010



The article is interrupted here by simulation data:
+++
Crystal structure (calculated, machine-learned potential, ±3 kJ/mol per atom)

### Li2O
Space group P1 (No. 1), 102 atoms in the conventional cell
Cell: a = 9.606 Å, b = 9.640 Å, c = 9.678 Å, α = 92.15 °, β = 93.48 °, γ = 92.97 °
Li: neighbours 2 to 4 O at 1.74–2.46 Å
O: neighbours 6 to 9 Li at 1.74–2.46 Å
Volume 26.3 Å³ per formula unit, formation energy −559 kJ/mol
+++
(end of the data)

I recently read an article on viruses like the H1N1 pandemic last fall. The statement was made that viruses are living organisms that need a "host" in order to survive and wreak their havoc. In some cases a virus can be present for years before the host is even aware of it. Also a virus can mutate into a different form in order to avoid detection, as if it had a mind of its own! When I read this I thought about evil spirits, or demons, as the scriptures describe them. As you are aware Jesus spent a lot of His ministry time casting them out of people. Actually often when He cast them out, the person received their healing. So demons and sickness or disease are closely connected. People who live with an "Eastern World View" understand the invisible realm of the spirit much better than those of us who live in the West, with a "Western World View". We tend to see things through a lens based on a humanistic, rationalistic, mindset, which has no understanding of anything that can't be proven scientifically. This leaves us at a distinct disadvantage when it comes to the supernatural invisible realm, which according to Paul is more real than what we can detect with our five senses.
(2 Cor 4:18)   

However, because Father God has given to followers of His Son Jesus, the Holy Spirit, to replace Jesus when He went back to be with the Father; we now have the ability to understand the invisible spiritual realm. In Paul's first letter to the church in Corinth, he gave instructions on receiving, and properly making use of the spiritual gifts given by the Holy Spirit. We find this information in chapters 12, 13, and 14, which should be studied carefully, to know how to mature in the use of these gifts. In (1 Cor 12:10) we read "He gives someone else the ability to discern whether a message is from the Spirit of God or another spirit" (NLT).  The "other spirit" would of course be a demon, and Satan's purpose would be to lead people into deception. He is known as the "deceiver of the brethren", and there have been many cases in church history where this exact thing happened. We need to heed the warning of Jesus and the apostles to beware of false teachers or prophets who will come into our midst in these last days. See (Matt 24:23-25), and (2 Cor 11:12-15) for clear warnings from both Jesus and Paul! In light of these warnings, we should be praying for this gift of discerning of spirits mentioned above.
Sincerely submitted.
Dave Jamer